Could black phosphorus be the next silicon?

CAPTION This is a schematic of the "puckered honeycomb" crystal structure of black phosphorus. CREDIT Vahid Tayari/McGill University
CAPTION This is a schematic of the "puckered honeycomb" crystal structure of black phosphorus. CREDIT Vahid Tayari/McGill University

New material could make it possible to pack more transistors on a chip, research suggests 

As scientists continue to hunt for a material that will make it possible to pack more transistors on a chip, new research from McGill University and Université de Montréal adds to evidence that black phosphorus could emerge as a strong candidate.

In a study published today in Nature Communications, the researchers report that when electrons move in a phosphorus transistor, they do so only in two dimensions. The finding suggests that black phosphorus could help engineers surmount one of the big challenges for future electronics: designing energy-efficient transistors.

What follows is calculated results that someone left in the piece.
+++
## Crystal structure (calculated, ±0.03 eV/atom)

### Mg3ZnO4
Space group R-3m (No. 166), 24 atoms in the conventional cell
Cell: a = 2.974 Å, c = 29.095 Å
Mg ×6 at 0.3333 0.6667 0.4171; neighbours 6 O at 2.09 Å
Mg ×3 at 0.0000 0.0000 0.5000; neighbours 6 O at 2.10 Å
Zn ×3 at 0.3333 0.6667 0.6667; neighbours 6 O at 2.12 Å
O ×6 at 0.3333 0.6667 0.5414; neighbours 6 Mg at 2.10 Å
O ×6 at 0.0000 0.0000 0.6237; neighbours 3 Mg at 2.09 Å, 3 Zn at 2.12 Å
Volume 74.3 Å³ per formula unit, formation energy -2.776 eV/atom
Same arrangement of atoms: Sm3HoS4, Hf4CN3, PrSm3S4, YbSm3S4


## Relaxed crystal structures (computed, ±0.05 eV per atom)

### Ag3CN3SO6
Space group P-1 (No. 2), 28 atoms in the conventional cell
Cell: a = 6.424 Å, b = 7.713 Å, c = 7.939 Å, α = 103.92 °, β = 94.13 °, γ = 91.26 °
Ag ×2 at 0.4558 0.2677 0.1296
Ag ×1 at 0.0000 0.0000 0.5000
Ag ×2 at 0.0325 0.6430 0.8203
Ag ×1 at 0.5000 0.0000 0.5000
C ×2 at 0.2758 0.6094 0.4389
S ×2 at 0.7284 0.2197 0.3878
N ×2 at 0.6825 0.6813 0.2208
N ×2 at 0.7239 0.5103 0.6834
N ×2 at 0.8294 0.0590 0.8681
O ×2 at 0.7570 0.0305 0.0014
O ×2 at 0.2808 0.4470 0.9044
O ×2 at 0.9269 0.2010 0.8726
O ×2 at 0.1972 0.0611 0.2722
O ×2 at 0.5641 0.7994 0.1901
O ×2 at 0.7607 0.6906 0.3701
Volume 190.2 Å³ per formula unit, formation energy -1.93 eV per formula unit

---

### Tl2Ni4P4O15
Space group C2/c (No. 15), 200 atoms in the conventional cell
Cell: a = 10.327 Å, b = 13.760 Å, c = 18.076 Å, β = 103.04 °
Tl ×8 at 0.8494 0.2604 0.3002
Tl ×8 at 0.9498 0.4012 0.0526
Ni ×8 at 0.0914 0.8221 0.0677
Ni ×8 at 0.4057 0.4446 0.9329
Ni ×4 at 0.0000 0.5410 0.2500
Ni ×4 at 0.0000 0.8265 0.2500
Ni ×4 at 0.7500 0.2500 0.5000
Ni ×4 at 0.0000 0.0459 0.2500
P ×8 at 0.1072 0.3365 0.8793
P ×8 at 0.6622 0.4401 0.4022
P ×8 at 0.3362 0.6495 0.0979
P ×8 at 0.7185 0.4413 0.1790
O ×8 at 0.7661 0.3645 0.4288
O ×8 at 0.0564 0.7260 0.4385
O ×8 at 0.1468 0.5560 0.7668
O ×8 at 0.8981 0.8494 0.6818
O ×8 at 0.0283 0.5696 0.3603
O ×8 at 0.8930 0.7179 0.1941
O ×8 at 0.2265 0.7194 0.0706
O ×8 at 0.3975 0.5628 0.6824
O ×8 at 0.1433 0.8457 0.1871
O ×8 at 0.0513 0.0601 0.9483
O ×8 at 0.2551 0.3519 0.9209
O ×8 at 0.9437 0.1556 0.0507
O ×8 at 0.7329 0.4569 0.9210
O ×8 at 0.6352 0.5339 0.1832
O ×8 at 0.7235 0.5617 0.5926
Volume 312.8 Å³ per formula unit, formation energy -50.47 eV per formula unit

---

### Na7Al4P9O32
Space group P-42_1c (No. 114), 104 atoms in the conventional cell
Cell: a = 13.986 Å, c = 6.149 Å
Na ×8 at 0.9260 0.2585 0.0918
Na ×4 at 0.0000 0.5000 0.3182
Na ×2 at 0.0000 0.0000 0.0000
Al ×8 at 0.8214 0.1220 0.6390
P ×8 at 0.1282 0.2414 0.8488
P ×8 at 0.9629 0.3007 0.6019
P ×2 at 0.0000 0.0000 0.5000
O ×8 at 0.9254 0.3997 0.5637
O ×8 at 0.0453 0.3163 0.7845
O ×8 at 0.8917 0.2343 0.7095
O ×8 at 0.0120 0.2582 0.4055
O ×8 at 0.2149 0.3010 0.8800
O ×8 at 0.0948 0.1936 0.0565
O ×8 at 0.1362 0.1671 0.6708
O ×8 at 0.9305 0.0505 0.6537
Volume 601.5 Å³ per formula unit, formation energy -144.62 eV per formula unit

---

### CoCu2Fe3P6O24
Space group P1 (No. 1), 36 atoms in the conventional cell
Cell: a = 8.213 Å, b = 8.231 Å, c = 8.432 Å, α = 92.24 °, β = 117.93 °, γ = 118.50 °
Fe ×1 at 0.7105 0.6420 0.3527
Fe ×1 at 0.2861 0.8580 0.1471
Fe ×1 at 0.2891 0.3596 0.6442
Co ×1 at 0.7166 0.1406 0.8583
Cu ×1 at 0.9974 0.9966 0.9919
Cu ×1 at 0.0018 0.5003 0.5024
P ×1 at 0.4890 0.2478 0.0356
P ×1 at 0.2165 0.9504 0.4725
P ×1 at 0.7895 0.5390 0.7477
P ×1 at 0.1971 0.4522 0.2432
P ×1 at 0.7852 0.0558 0.5363
P ×1 at 0.5162 0.7569 0.9622
+++
Back to the piece.

"Transistors work more efficiently when they are thin, with electrons moving in only two dimensions," says Thomas Szkopek, an associate professor in McGill's Department of Electrical and Computer Engineering and senior author of the new study. "Nothing gets thinner than a single layer of atoms."

In 2004, physicists at the University of Manchester in the U.K. first isolated and explored the remarkable properties of graphene -- a one-atom-thick layer of carbon. Since then scientists have rushed to to investigate a range of other two-dimensional materials. One of those is black phosphorus, a form of phosphorus that is similar to graphite and can be separated easily into single atomic layers, known as phosphorene.

Phosphorene has sparked growing interest because it overcomes many of the challenges of using graphene in electronics. Unlike graphene, which acts like a metal, black phosphorus is a natural semiconductor: it can be readily switched on and off.

(a table of results from elsewhere)
# Crystal structure (computed, machine-learned potential, ±5 kJ/mol per atom)

### CaMg
Space group Cmmm (No. 65), 12 atoms in the conventional cell
Cell: a = 3.986 Å, b = 16.894 Å, c = 5.609 Å
Ca ×2; neighbours 8 Mg at 3.44–3.60 Å, 6 Ca at 3.88–3.99 Å
Ca ×4; neighbours 8 Mg at 3.34–3.94 Å, 6 Ca at 3.68–3.99 Å
Mg ×4; neighbours 2 Mg at 3.15 Å, 8 Ca at 3.46–3.94 Å
Mg ×2; neighbours 8 Ca at 3.34–3.44 Å
Volume 63.0 Å³ per formula unit, formation energy −8 kJ/mol

* * *

# C4NCl2 polymorphs (calculated, ±5 kJ/mol)

1) P2_1/c, 115.8 Å³ per formula unit, energy above the lowest 0.0 kJ/mol
   C: 1 to 3 C at 1.39–1.43 Å, 0 to 1 Cl at 1.70 Å, 0 to 1 N at 1.16 Å
   N: 1 C at 1.16 Å
   Cl: 1 C at 1.70 Å

2) P2_1/c, 116.1 Å³ per formula unit, energy above the lowest 0.3 kJ/mol
   C: 1 to 3 C at 1.39–1.43 Å, 0 to 1 Cl at 1.71 Å, 0 to 1 N at 1.16 Å
   N: 1 C at 1.16 Å
   Cl: 1 C at 1.71 Å

3) P2_1/c, 118.3 Å³ per formula unit, energy above the lowest 2.9 kJ/mol
   C: 1 to 3 C at 1.39–1.43 Å, 0 to 1 Cl at 1.70 Å, 0 to 1 N at 1.16 Å
   N: 1 C at 1.16 Å
   Cl: 1 C at 1.70 Å


# C4O3 polymorphs (±7 meV/atom)

A) R3, 84.7 Å³ per formula unit, energy above the lowest 0 meV/atom; a = 14.264 Å, c = 17.296 Å
   C: 1 to 3 C at 1.38–1.48 Å, 0 to 2 O at 1.19–1.39 Å
   O: 1 to 2 C at 1.19–1.39 Å
B) P1, 84.6 Å³ per formula unit, energy above the lowest 0 meV/atom; a = 10.021 Å, b = 10.061 Å, c = 10.072 Å, α = 90.4 °, β = 90.3 °, γ = 90.4 °
   C: 1 to 3 C at 1.38–1.48 Å, 0 to 2 O at 1.19–1.39 Å
   O: 1 to 2 C at 1.19–1.39 Å
(end of the data)

"To lower the operating voltage of transistors, and thereby reduce the heat they generate, we have to get closer and closer to designing the transistor at the atomic level," Szkopek says. "The toolbox of the future for transistor designers will require a variety of atomic-layered materials: an ideal semiconductor, an ideal metal, and an ideal dielectric. All three components must be optimized for a well designed transistor. Black phosphorus fills the semiconducting-material role."

The work resulted from a multidisciplinary collaboration among Szkopek's nanoelectronics research group, the nanoscience lab of McGill Physics Prof. Guillaume Gervais, and the nanostructures research group of Prof. Richard Martel in Université de Montréal's Department of Chemistry.

To examine how the electrons move in a phosphorus transistor, the researchers observed them under the influence of a magnetic field in experiments performed at the National High Magnetic Field Laboratory in Tallahassee, FL, the largest and highest-powered magnet laboratory in the world. This research "provides important insights into the fundamental physics that dictate the behavior of black phosphorus," says Tim Murphy, DC Field Facility Director at the Florida facility.

"What's surprising in these results is that the electrons are able to be pulled into a sheet of charge which is two-dimensional, even though they occupy a volume that is several atomic layers in thickness," Szkopek says. That finding is significant because it could potentially facilitate manufacturing the material -- though at this point "no one knows how to manufacture this material on a large scale." 

____________
Relaxed crystal structures (calculated, from a machine-learned potential, ±5 kJ/mol per atom)

### Ti4Fe
Space group I4/mmm (No. 139), 10 atoms in the conventional cell
Cell: a = 2.982 Å, c = 17.635 Å
Ti ×4 at 0.0000 0.0000 0.4162
Ti ×4 at 0.5000 0.5000 0.3077
Fe ×2 at 0.5000 0.5000 0.5000
Volume 78.4 Å³ per formula unit, formation energy −36 kJ/mol

### TmTiFe11
Space group Imm2 (No. 44), 26 atoms in the conventional cell
Cell: a = 4.764 Å, b = 8.449 Å, c = 8.474 Å
Tm ×2 at 0.0000 0.0000 0.9938
Ti ×2 at 0.0000 0.0000 0.3678
Fe ×2 at 0.5000 0.0000 0.7710
Fe ×2 at 0.5000 0.0000 0.2246
Fe ×4 at 0.0000 0.7123 0.5005
Fe ×8 at 0.2490 0.7515 0.7488
Fe ×2 at 0.0000 0.0000 0.6463
Fe ×4 at 0.5000 0.1448 0.5000
Volume 170.5 Å³ per formula unit, formation energy −56 kJ/mol

### TiVFe2
Space group C2/m (No. 12), 8 atoms in the conventional cell
Cell: a = 5.201 Å, b = 7.972 Å, c = 2.617 Å, β = 108.51 °
Ti ×2 at 0.0000 0.5000 0.0000
V ×2 at 0.5000 0.5000 0.0000
Fe ×4 at 0.7500 0.7500 0.5000
Volume 51.4 Å³ per formula unit, formation energy −9 kJ/mol

### Zr3TiFe8
Space group R3m (No. 160), 36 atoms in the conventional cell
Cell: a = 4.949 Å, c = 24.245 Å
Zr ×3 at 0.3333 0.6667 0.2913
Zr ×3 at 0.0000 0.0000 0.0019
Zr ×3 at 0.3333 0.6667 0.1650
Ti ×3 at 0.0000 0.0000 0.1256
Fe ×9 at 0.5001 0.4999 0.0634
Fe ×9 at 0.8338 0.1662 0.2283
Fe ×3 at 0.6667 0.3333 0.1456
Fe ×3 at 0.0000 0.0000 0.3125
Volume 171.4 Å³ per formula unit, formation energy −299 kJ/mol

* * *

FeTl3
Space group Pm-3m (No. 221), 4 atoms in the conventional cell
Cell: a = 4.532 Å
Tl ×3; neighbours 8 Tl at 3.20 Å, 4 Fe at 3.20 Å
Fe ×1; neighbours 12 Tl at 3.20 Å
Volume 93.1 Å³ per formula unit, formation energy 191 kJ/mol
Same arrangement of atoms: Cd3P, MoPb3, In3Bi, RbAc3

Tm6Fe23
Space group Fm-3m (No. 225), 116 atoms in the conventional cell
Cell: a = 11.921 Å
Tm ×24; neighbours 13 Fe at 2.89–3.49 Å, 4 Tm at 3.49 Å
Fe ×4; neighbours 8 Fe at 2.51 Å, 6 Tm at 3.49 Å
Fe ×24; neighbours 8 Fe at 2.44–2.61 Å, 4 Tm at 3.02 Å
Fe ×32; neighbours 10 Fe at 2.51–2.89 Å, 3 Tm at 2.89 Å
Fe ×32; neighbours 9 Fe at 2.44–2.59 Å, 3 Tm at 2.97 Å
Volume 423.5 Å³ per formula unit, formation energy -174 kJ/mol
Same arrangement of atoms: Sm6Mn23, Zr6Co23, Th6Cd23, Y6Mn23


Crystal structures (computed, ±1.2 kcal/mol per atom)

### SrCaHf2O6
Space group Pmc2_1 (No. 26), 20 atoms in the conventional cell
Cell: a = 8.054 Å, b = 5.649 Å, c = 5.759 Å
Sr ×2 at 0.0000 0.7395 0.4637
Ca ×2 at 0.5000 0.7571 0.5454
Hf ×4 at 0.2546 0.2510 0.5010
O ×2 at 0.5000 0.6515 0.9636
O ×2 at 0.0000 0.8253 0.0182
O ×4 at 0.3028 0.0458 0.7952
O ×4 at 0.7889 0.4567 0.2083
Volume 131.0 Å³ per formula unit, formation energy -858 kcal/mol

### Sr4MgFe2V2As2O6
Space group Imm2 (No. 44), 34 atoms in the conventional cell
Cell: a = 3.798 Å, b = 3.876 Å, c = 35.176 Å
Sr ×2 at 0.5000 0.5000 0.2712
Sr ×2 at 0.0000 0.0000 0.9904
Sr ×2 at 0.5000 0.5000 0.1668
Sr ×2 at 0.0000 0.0000 0.0921
Mg ×2 at 0.0000 0.0000 0.3366
V ×2 at 0.0000 0.0000 0.2201
V ×2 at 0.5000 0.5000 0.0429
Fe ×2 at 0.5000 0.0000 0.9038
Fe ×2 at 0.0000 0.5000 0.9032
As ×2 at 0.5000 0.5000 0.3574
As ×2 at 0.5000 0.5000 0.9476
O ×2 at 0.0000 0.0000 0.2799
O ×2 at 0.0000 0.5000 0.2215
O ×2 at 0.0000 0.5000 0.0381
O ×2 at 0.5000 0.0000 0.0386
O ×2 at 0.0000 0.0000 0.1649
O ×2 at 0.5000 0.5000 0.0993
Volume 258.9 Å³ per formula unit, formation energy -811 kcal/mol

### Au7Ga2
Space group P-62m (No. 189), 27 atoms in the conventional cell
Cell: a = 7.672 Å, c = 8.695 Å
____________
Back to the piece.

"There is a great emerging interest around the world in black phosphorus," Szkopek says. "We are still a long way from seeing atomic layer transistors in a commercial product, but we have now moved one step closer."